**Data**
## Crystal structures (calculated, ±1.2 kcal/mol per atom)

MgFe8O8F8
Space group Pm (No. 6), 25 atoms in the conventional cell
Cell: a = 9.787 Å, b = 2.994 Å, c = 9.814 Å, β = 96.72 °
Mg ×1 at 0.1015 0.0000 0.3974; neighbours 4 O at 1.89–2.04 Å
Fe ×1 at 0.9840 0.5000 0.0079; neighbours 3 O at 1.89–1.91 Å, 3 F at 2.07–2.45 Å
Fe ×1 at 0.9360 0.5000 0.5475; neighbours 5 O at 1.81–2.03 Å
Fe ×1 at 0.7839 0.0000 0.2358; neighbours 3 O at 1.94–1.96 Å, 3 F at 2.00–2.03 Å
Fe ×1 at 0.7529 0.0000 0.7682; neighbours 3 O at 1.88–1.91 Å, 3 F at 2.07 Å
Fe ×1 at 0.4538 0.5000 0.5262; neighbours 3 O at 1.88 Å, 2 F at 2.11 Å
Fe ×1 at 0.5054 0.5000 0.9907; neighbours 6 F at 1.99–2.05 Å
Fe ×1 at 0.2939 0.0000 0.2420; neighbours 3 O at 1.96–2.05 Å, 3 F at 2.06–2.19 Å
Fe ×1 at 0.2342 0.0000 0.7327; neighbours 3 O at 1.93 Å, 3 F at 2.05 Å
O ×1 at 0.8994 0.0000 0.4110; neighbours 3 Fe at 1.94–2.01 Å, 1 Mg at 2.00 Å
O ×1 at 0.9005 0.0000 0.9090; neighbours 3 Fe at 1.88–1.91 Å
O ×1 at 0.8773 0.5000 0.1565; neighbours 3 Fe at 1.89–1.96 Å
O ×1 at 0.8092 0.5000 0.6681; neighbours 3 Fe at 1.81–1.91 Å
O ×1 at 0.4209 0.0000 0.4115; neighbours 3 Fe at 1.88–1.96 Å
O ×1 at 0.3195 0.5000 0.6497; neighbours 3 Fe at 1.89–1.94 Å
O ×1 at 0.1830 0.5000 0.3208; neighbours 2 Mg at 1.89 Å, 2 Fe at 2.05 Å
O ×1 at 0.0721 0.0000 0.6002; neighbours 3 Fe at 1.93–2.03 Å, 1 Mg at 2.04 Å
F ×1 at 0.6776 0.5000 0.3085; neighbours 2 Fe at 2.00 Å
F ×1 at 0.6472 0.5000 0.8565; neighbours 3 Fe at 2.02–2.07 Å
F ×1 at 0.6235 0.0000 0.0841; neighbours 3 Fe at 2.03 Å
F ×1 at 0.5733 0.0000 0.6340; neighbours 3 Fe at 2.07–2.11 Å
F ×1 at 0.3917 0.0000 0.8894; neighbours 3 Fe at 2.05 Å
F ×1 at 0.3784 0.5000 0.1344; neighbours 3 Fe at 1.99–2.06 Å
F ×1 at 0.1513 0.5000 0.8411; neighbours 3 Fe at 2.06–2.45 Å
F ×1 at 0.1195 0.0000 0.0797; neighbours 3 Fe at 2.07–2.19 Å
Volume 285.6 Å³ per formula unit, formation energy −1206 kcal/mol

Na2Y2B2O7
Space group P2_1/c (No. 14), 52 atoms in the conventional cell
Cell: a = 10.531 Å, b = 6.202 Å, c = 10.175 Å, β = 117.73 °
Na ×4 at 0.3897 0.2312 0.4514; neighbours 7 O at 2.31–2.96 Å
Na ×4 at 0.4762 0.5584 0.2393; neighbours 6 O at 2.29–2.57 Å
Y ×4 at 0.0156 0.0392 0.3174; neighbours 8 O at 2.24–2.47 Å
Y ×4 at 0.8162 0.4185 0.4125; neighbours 9 O at 2.24–3.13 Å
B ×4 at 0.7917 0.8469 0.3520; neighbours 3 O at 1.35–1.39 Å
B ×4 at 0.6843 0.2476 0.5809; neighbours 3 O at 1.37–1.41 Å
O ×4 at 0.6308 0.3530 0.1639; neighbours 1 B at 1.37 Å, 1 Y at 2.40 Å, 4 Na at 2.45–2.59 Å
O ×4 at 0.1500 0.2408 0.2282; neighbours 1 B at 1.39 Å, 3 Y at 2.36–2.58 Å, 1 Na at 2.49 Å
O ×4 at 0.0267 0.1254 0.9034; neighbours 4 Y at 2.24–2.31 Å
O ×4 at 0.6830 0.7460 0.8664; neighbours 1 B at 1.35 Å, 4 Na at 2.29–2.96 Å, 1 Y at 2.43 Å
O ×4 at 0.8333 0.2627 0.6341; neighbours 1 B at 1.41 Å, 4 Y at 2.31–3.13 Å
O ×4 at 0.8511 0.4572 0.9142; neighbours 1 B at 1.38 Å, 3 Y at 2.36–2.47 Å
O ×4 at 0.6024 0.1652 0.9438; neighbours 1 B at 1.37 Å, 4 Na at 2.33–2.88 Å, 1 Y at 2.47 Å
Volume 147.1 Å³ per formula unit, formation energy −942 kcal/mol

Li5Cu2Fe3O10
Space group P1 (No. 1), 20 atoms in the conventional cell
Cell: a = 4.956 Å, b = 5.811 Å, c = 6.522 Å, α = 102.30 °, β = 98.20 °, γ = 105.36 °
Li ×1 at 0.7067 0.4065 0.9062; neighbours 6 O at 2.02–2.21 Å
Li ×1 at 0.8862 0.7839 0.2994; neighbours 6 O at 2.00–2.22 Å
Li ×1 at 0.5039 0.5029 0.4978; neighbours 6 O at 2.06–2.13 Å
Li ×1 at 0.0949 0.1960 0.6900; neighbours 6 O at 1.96–2.32 Å
Li ×1 at 0.3085 0.5980 0.1038; neighbours 6 O at 1.94–2.26 Å

**Task**
Count the lines further up that hold "cell".

**Answer**
3